Copy the lines below exactly.

____________
## Crystal structures (calculated, ±1.5 kcal/mol per atom)

Cs2MnV2Br2O6
Space group Cmm2 (No. 35), 26 atoms in the conventional cell
Cell: a = 5.644 Å, b = 17.996 Å, c = 5.500 Å
Cs ×4 at 0.5000 0.3656 0.9440
Mn ×2 at 0.5000 0.0000 0.4936
V ×4 at 0.5000 0.2002 0.4510
Br ×2 at 0.0000 0.0000 0.4687
Br ×2 at 0.0000 0.5000 0.0119
O ×4 at 0.2500 0.2500 0.5694
O ×4 at 0.5000 0.1124 0.5489
O ×4 at 0.5000 0.2026 0.1561
Volume 279.3 Å³ per formula unit, formation energy -677 kcal/mol

DyMnGa
Space group Amm2 (No. 38), 18 atoms in the conventional cell
Cell: a = 3.981 Å, b = 12.492 Å, c = 7.221 Å
Dy ×4 at 0.5000 0.2036 0.6744
Dy ×2 at 0.5000 0.0000 0.0609
Mn ×4 at 0.0000 0.3341 0.4736
Mn ×2 at 0.0000 0.0000 0.7101
Ga ×2 at 0.5000 0.0000 0.4670
Ga ×4 at 0.0000 0.1296 0.3460
Volume 59.8 Å³ per formula unit, formation energy -20 kcal/mol

ThRu
Space group Cmcm (No. 63), 8 atoms in the conventional cell
Cell: a = 3.847 Å, b = 11.488 Å, c = 4.001 Å
Th ×4 at 0.0000 0.1380 0.2500
Ru ×4 at 0.0000 0.4088 0.2500
Volume 44.2 Å³ per formula unit, formation energy -20 kcal/mol

K2LiYCl6
Space group Fm-3m (No. 225), 40 atoms in the conventional cell
Cell: a = 10.169 Å
K ×8 at 0.7500 0.2500 0.2500
Li ×4 at 0.0000 0.5000 0.0000
Y ×4 at 0.5000 0.0000 0.5000
Cl ×24 at 0.7549 0.5000 0.0000
Volume 262.9 Å³ per formula unit, formation energy -554 kcal/mol
Same arrangement of atoms: Ba2PuTiO6, Rb2LiYCl6, Ba2MnWO6, Na2AgGaBr6

MgCo2O4
Space group Pnma (No. 62), 28 atoms in the conventional cell
Cell: a = 8.545 Å, b = 2.788 Å, c = 9.899 Å
Mg ×4 at 0.2611 0.7500 0.1635
Co ×4 at 0.4493 0.7500 0.3831
Co ×4 at 0.4076 0.7500 0.9032
O ×4 at 0.1940 0.7500 0.8297
O ×4 at 0.1170 0.7500 0.5380
O ×4 at 0.0524 0.7500 0.2848
O ×4 at 0.4078 0.7500 0.5707
Volume 59.0 Å³ per formula unit, formation energy -289 kcal/mol

TlGeO3
Space group Pm-3m (No. 221), 5 atoms in the conventional cell
Cell: a = 3.771 Å
Tl ×1 at 0.0000 0.0000 0.0000
Ge ×1 at 0.5000 0.5000 0.5000
O ×3 at 0.5000 0.5000 0.0000
Volume 53.6 Å³ per formula unit, formation energy -136 kcal/mol
Same arrangement of atoms: PbCrO3, KAlO3, CdSiO3, LaZrO3

SmRhZn
Space group Pnma (No. 62), 12 atoms in the conventional cell
Cell: a = 6.951 Å, b = 4.064 Å, c = 8.102 Å
Sm ×4 at 0.5369 0.7500 0.8153
Zn ×4 at 0.1364 0.7500 0.0625
Rh ×4 at 0.7429 0.2500 0.6228
Volume 57.2 Å³ per formula unit, formation energy -47 kcal/mol

Sr2FeSbO6
Space group C2/m (No. 12), 20 atoms in the conventional cell
Cell: a = 9.646 Å, b = 5.567 Å, c = 5.604 Å, β = 125.54 °
Sr ×4 at 0.7501 0.0000 0.2525
Fe ×2 at 0.5000 0.0000 0.5000
Sb ×2 at 0.5000 0.5000 0.0000
O ×4 at 0.7478 0.5000 0.1975
O ×8 at 0.4737 0.7481 0.7265
Volume 122.4 Å³ per formula unit, formation energy -574 kcal/mol
____________

## Crystal structures (calculated, ±1.5 kcal/mol per atom)

Cs2MnV2Br2O6
Space group Cmm2 (No. 35), 26 atoms in the conventional cell
Cell: a = 5.644 Å, b = 17.996 Å, c = 5.500 Å
Cs ×4 at 0.5000 0.3656 0.9440
Mn ×2 at 0.5000 0.0000 0.4936
V ×4 at 0.5000 0.2002 0.4510
Br ×2 at 0.0000 0.0000 0.4687
Br ×2 at 0.0000 0.5000 0.0119
O ×4 at 0.2500 0.2500 0.5694
O ×4 at 0.5000 0.1124 0.5489
O ×4 at 0.5000 0.2026 0.1561
Volume 279.3 Å³ per formula unit, formation energy -677 kcal/mol

DyMnGa
Space group Amm2 (No. 38), 18 atoms in the conventional cell
Cell: a = 3.981 Å, b = 12.492 Å, c = 7.221 Å
Dy ×4 at 0.5000 0.2036 0.6744
Dy ×2 at 0.5000 0.0000 0.0609
Mn ×4 at 0.0000 0.3341 0.4736
Mn ×2 at 0.0000 0.0000 0.7101
Ga ×2 at 0.5000 0.0000 0.4670
Ga ×4 at 0.0000 0.1296 0.3460
Volume 59.8 Å³ per formula unit, formation energy -20 kcal/mol

ThRu
Space group Cmcm (No. 63), 8 atoms in the conventional cell
Cell: a = 3.847 Å, b = 11.488 Å, c = 4.001 Å
Th ×4 at 0.0000 0.1380 0.2500
Ru ×4 at 0.0000 0.4088 0.2500
Volume 44.2 Å³ per formula unit, formation energy -20 kcal/mol

K2LiYCl6
Space group Fm-3m (No. 225), 40 atoms in the conventional cell
Cell: a = 10.169 Å
K ×8 at 0.7500 0.2500 0.2500
Li ×4 at 0.0000 0.5000 0.0000
Y ×4 at 0.5000 0.0000 0.5000
Cl ×24 at 0.7549 0.5000 0.0000
Volume 262.9 Å³ per formula unit, formation energy -554 kcal/mol
Same arrangement of atoms: Ba2PuTiO6, Rb2LiYCl6, Ba2MnWO6, Na2AgGaBr6

MgCo2O4
Space group Pnma (No. 62), 28 atoms in the conventional cell
Cell: a = 8.545 Å, b = 2.788 Å, c = 9.899 Å
Mg ×4 at 0.2611 0.7500 0.1635
Co ×4 at 0.4493 0.7500 0.3831
Co ×4 at 0.4076 0.7500 0.9032
O ×4 at 0.1940 0.7500 0.8297
O ×4 at 0.1170 0.7500 0.5380
O ×4 at 0.0524 0.7500 0.2848
O ×4 at 0.4078 0.7500 0.5707
Volume 59.0 Å³ per formula unit, formation energy -289 kcal/mol

TlGeO3
Space group Pm-3m (No. 221), 5 atoms in the conventional cell
Cell: a = 3.771 Å
Tl ×1 at 0.0000 0.0000 0.0000
Ge ×1 at 0.5000 0.5000 0.5000
O ×3 at 0.5000 0.5000 0.0000
Volume 53.6 Å³ per formula unit, formation energy -136 kcal/mol
Same arrangement of atoms: PbCrO3, KAlO3, CdSiO3, LaZrO3

SmRhZn
Space group Pnma (No. 62), 12 atoms in the conventional cell
Cell: a = 6.951 Å, b = 4.064 Å, c = 8.102 Å
Sm ×4 at 0.5369 0.7500 0.8153
Zn ×4 at 0.1364 0.7500 0.0625
Rh ×4 at 0.7429 0.2500 0.6228
Volume 57.2 Å³ per formula unit, formation energy -47 kcal/mol

Sr2FeSbO6
Space group C2/m (No. 12), 20 atoms in the conventional cell
Cell: a = 9.646 Å, b = 5.567 Å, c = 5.604 Å, β = 125.54 °
Sr ×4 at 0.7501 0.0000 0.2525
Fe ×2 at 0.5000 0.0000 0.5000
Sb ×2 at 0.5000 0.5000 0.0000
O ×4 at 0.7478 0.5000 0.1975
O ×8 at 0.4737 0.7481 0.7265
Volume 122.4 Å³ per formula unit, formation energy -574 kcal/mol